'''
Relaxed crystal structure (calculated, from a machine-learned potential, ±0.05 eV/atom)

### MnFePd6
Space group P4/mmm (No. 123), 8 atoms in the conventional cell
Cell: a = 3.855 Å, c = 7.706 Å
Mn ×1 at 0.0000 0.0000 0.5000
Fe ×1 at 0.0000 0.0000 0.0000
Pd ×1 at 0.5000 0.5000 0.0000
Pd ×1 at 0.5000 0.5000 0.5000
Pd ×4 at 0.5000 0.0000 0.2453
Volume 114.5 Å³ per formula unit, formation energy -0.269 eV/atom
Same arrangement of atoms: Ni6AlSi, CrMnPt6, Ni6CuAl, Ni6GaSi

* * *

Relaxed crystal structure (±1.2 kcal/mol per atom)

### MgHoAg
Space group P-62m (No. 189), 9 atoms in the conventional cell
Cell: a = 7.610 Å, c = 4.092 Å
Ho ×3; neighbours 5 Ag at 3.08–3.14 Å, 6 Mg at 3.30–3.42 Å, 6 Ho at 3.98–4.09 Å
Mg ×3; neighbours 4 Ag at 2.78–2.92 Å, 2 Mg at 3.26 Å, 6 Ho at 3.30–3.42 Å
Ag ×2; neighbours 3 Mg at 2.92 Å, 6 Ho at 3.08 Å
Ag ×1; neighbours 6 Mg at 2.78 Å, 3 Ho at 3.14 Å
Volume 68.4 Å³ per formula unit, formation energy -17 kcal/mol


## Lowest-energy products of mixtures of solids, 0 K (computed, from a machine-learned potential)

7 Tb2O3 + 3 PdO ⟶ 3 Pd + 2 Tb7O12   -41 ± 18 kcal/mol
RuTe2 + Na2Te: no products of lower energy found
CeN + PmN: no products of lower energy found
3 OsTe2 + 4 Ce ⟶ 3 Os + 2 Ce2Te3   -372 ± 11 kcal/mol
Rb2Se + Bi: no products of lower energy found
DyN + SmN: no products of lower energy found
PrI3 + GaI3: no products of lower energy found
Tc2O7 + 3 Na2O ⟶ 2 Na2O2 + 2 NaTcO3   -75 ± 7 kcal/mol
'''

How many lines above contain "Tb2O3"?

1